BROTHERS IS BASED on the Danish film of the same name (except... you know. In Danish. Brødre). I haven't seen the original, but some Googlin' reveals that the salient plot points remain largely unchanged—and the film makes no effort to distance itself from its foreign roots. Director Jim Sheridan's (In the Name of the Father, My Left Foot, and, uh, Get Rich or Die Tryin') adaptation has a contemplative steadiness far more common in European films than American ones.
Unrelated to the page above, a table of results:
+++
# Computed conformers (isolated molecules, atoms numbered as in the SMILES, hydrogens last, from a machine-learned potential, ±0.1 kcal/mol)

## COC[C@H](NOC(F)(F)F)C(=O)O

| conformer | shape | ΔE (kcal/mol) |
| --- | --- | --- |
| 1 | C1-O2-C3-C4 -178°; O2-C3-C4-N5 65°; C3-C4-N5-O6 172°; C4-N5-O6-C7 -119°; N5-O6-C7-F8 60° | 0.00 |
| 2 | C1-O2-C3-C4 -180°; O2-C3-C4-N5 -176°; C3-C4-N5-O6 89°; C4-N5-O6-C7 -134°; N5-O6-C7-F8 62°; hydrogen bond O13-H···O2 1.77 Å | 0.13 |
| 3 | C1-O2-C3-C4 -180°; O2-C3-C4-N5 63°; C3-C4-N5-O6 178°; C4-N5-O6-C7 -119°; N5-O6-C7-F8 179° | 0.66 |
| 4 | C1-O2-C3-C4 -180°; O2-C3-C4-N5 59°; C3-C4-N5-O6 56°; C4-N5-O6-C7 122°; N5-O6-C7-F8 -60° | 1.51 |
| 5 | C1-O2-C3-C4 175°; O2-C3-C4-N5 -56°; C3-C4-N5-O6 -55°; C4-N5-O6-C7 -131°; N5-O6-C7-F8 -60° | 1.89 |

## COC[C@H](NP(C)C)C(=O)O

| conformer | shape | ΔE (kcal/mol) |
| --- | --- | --- |
| 1 | C1-O2-C3-C4 172°; O2-C3-C4-N5 51°; C3-C4-N5-P6 100°; C4-N5-P6-C7 -92°; C3-C4-C9-O10 -45° | 0.00 |
| 2 | C1-O2-C3-C4 79°; O2-C3-C4-N5 44°; C3-C4-N5-P6 105°; C4-N5-P6-C7 -90°; C3-C4-C9-O10 -47°; hydrogen bond N5-H···O2 2.26 Å | 0.82 |
| 3 | C1-O2-C3-C4 -176°; O2-C3-C4-N5 -170°; C3-C4-N5-P6 110°; C4-N5-P6-C7 -58°; C3-C4-C9-O10 131°; hydrogen bond O11-H···O2 1.80 Å | 0.87 |
| 4 | C1-O2-C3-C4 180°; O2-C3-C4-N5 -58°; C3-C4-N5-P6 151°; C4-N5-P6-C7 175°; C3-C4-C9-O10 -72° | 1.37 |

## COC[C@H](N[S@](C)=O)C(=O)O

| conformer | shape | ΔE (kcal/mol) |
| --- | --- | --- |
| 1 | C1-O2-C3-C4 179°; O2-C3-C4-N5 -66°; C3-C4-N5-S6 140°; C4-N5-S6-C7 178°; C3-C4-C9-O10 -9°; hydrogen bond O11-H···O8 1.75 Å | 0.00 |
| 2 | C1-O2-C3-C4 180°; O2-C3-C4-N5 -53°; C3-C4-N5-S6 139°; C4-N5-S6-C7 178°; C3-C4-C9-O10 -16°; hydrogen bond N5-H···O2 2.15 Å; hydrogen bond O11-H···O8 1.73 Å | 1.39 |
| 3 | C1-O2-C3-C4 162°; O2-C3-C4-N5 -56°; C3-C4-N5-S6 -68°; C4-N5-S6-C7 -172°; C3-C4-C9-O10 -8° | 1.83 |
| 4 | C1-O2-C3-C4 -73°; O2-C3-C4-N5 -49°; C3-C4-N5-S6 138°; C4-N5-S6-C7 177°; C3-C4-C9-O10 -15°; hydrogen bond N5-H···O2 2.19 Å; hydrogen bond O11-H···O8 1.76 Å | 2.13 |
| 5 | C1-O2-C3-C4 176°; O2-C3-C4-N5 65°; C3-C4-N5-S6 81°; C4-N5-S6-C7 180°; C3-C4-C9-O10 -48° | 2.73 |


Reaction energies (calculated, gas phase, 298.15 K, ±0.6 to 1.2 kcal/mol)

| reaction | heat of reaction (kcal/mol) | Gibbs energy of reaction (kcal/mol) |
| --- | --- | --- |
| FC(F)(F)C1CCN(c2ccccc2)CC1 + chlorine, ClCl → FC(F)(F)C1CCN(c2ccccc2)C(Cl)C1 + hydrogen chloride, Cl | -35.2 | -34.6 |
| COCN(C)C(=O)CS + methane, C → COCN(C)C(C)=O + methanethiol, CS | 2.1 | -0.1 |
| CC(C)C#CC1CCCCC1 + methane, C → isopropylacetylene, C#CC(C)C + methylcyclohexane, CC1CCCCC1 | 6.0 | 4.5 |
| CC(C)(C)c1ccc2cc(C3CC3)oc2c1 + hydrogen, [H][H] → CC(C)c1cc2ccc(C(C)(C)C)cc2o1 | -37.7 | -29.8 |
| Nc1cnccc1CO + chlorine, ClCl → Nc1cnc(Cl)cc1CO + hydrogen chloride, Cl | -30.5 | -30.0 |
| CC1CCC(NCc2ncnnc2C(=O)OCC(=O)O)CC1 + chlorine, ClCl → CC1CCC(NCc2ncnnc2C(=O)OCC(=O)O)C(Cl)C1 + hydrogen chloride, Cl | -30.8 | -30.0 |
| CC(=O)NCc1ccc(OCc2nnno2)cc1 + chlorine, ClCl → CC(=O)NC(Cl)c1ccc(OCc2nnno2)cc1 + hydrogen chloride, Cl | -28.6 | -28.5 |
| CCC1(Br)CCCCC1 + hydrogen chloride, Cl → CCC1(Cl)CCCCC1 + hydrogen bromide, Br | 1.6 | 1.5 |
| CN(C)c1cc(Cl)on1 + chlorine, ClCl → CN(C)c1noc(Cl)c1Cl + hydrogen chloride, Cl | -23.4 | -22.6 |
| C#Cc1cccc(C(=O)OC)c1CN + chlorine, ClCl → C#Cc1c(Cl)ccc(C(=O)OC)c1CN + hydrogen chloride, Cl | -28.2 | -27.7 |
| CN(C)C(N)C(=O)OCC(N)=O + chlorine, ClCl → CN(C)C(N)C(=O)OC(Cl)C(N)=O + hydrogen chloride, Cl | -27.5 | -26.7 |
+++
(end of the data)

Sam (Tobey Maguire) is a major in the Army; his ne'er-do-well brother Tommy (Jake Gyllenhall) has just been released from prison for an unspecified crime. The two are close, but a good son/bad son dichotomy is reinforced by their father, a hard-drinking Vietnam vet (Sam Shepard) who frequently reminds Tommy what a disappointment he is. But when Sam's plane is shot down over Afghanistan, he's presumed dead—and Tommy tries on the role of "good son" in his brother's absence, stepping in to care for Sam's wife, Grace (Natalie Portman), and their two young daughters.

The best scenes of this movie take place in domestic settings—like an uncomfortable family dinner at which Tommy's date blithely airs her opinions regarding the psychological needs of combat soldiers; or the casual banter among Tommy and his friends as they remodel Grace's kitchen. These scenes are so perfectly calibrated, so well-written and intelligently acted, that the plot's larger machinations (Sam is a prisoner of war in Afghanistan; his captors force him to do some pretty heinous shit; he returns home with a massive case of PTSD) seem almost superfluous. The scenes set in Afghanistan approach the science fictional, as Sam spends months imprisoned in a cellar, only to emerge for rounds of brutal torture from fiendish Afghanis who videotape the whole affair—I had to remind myself that, yes, these things do happen, and that dramatically speaking, the setup acts as a stressor that challenge the people back home in interesting ways.
Unrelated to the page above, calculated results:
Computed isomers (isolated molecules, 298.15 K, ±1.1 kJ/mol)

C4H11NOSi

isomer	enthalpy above the lowest of these (kJ/mol)
C=CC[SiH2]OCN	0
CN(C)C(=O)C[SiH3]	42
CC(=O)N(C)C[SiH3]	52
N[C@H](C[SiH3])CC=O	86
C/N=C(\C[SiH3])OC	112
OCCC/N=C/[SiH3]	148
CN(C)CC(=O)[SiH3]	153
COCCC(=N)[SiH3]	163
CN(C)C[SiH2]C=O	170
OCC[C@H]1N[C@@H]1[SiH3]	179

C12H11NO3S

isomer	enthalpy above the lowest of these (kJ/mol)
C=C[C@H](C=O)S/C=C/c1ccc([N+](=O)[O-])cc1	0
C=C[C@H](C=O)S/C=C\c1ccc([N+](=O)[O-])cc1	3

C4H8BrOP

isomer	enthalpy above the lowest of these (kJ/mol)
CP(C)(=O)/C=C/Br	0
CP(C)(=O)/C=C\Br	12
The page goes on here.

+++
**Calculated conformers of O=C(O[C@H]1CCc2nsnc21)c1ccccc1 (isolated molecules, atoms numbered as in the SMILES, hydrogens last, machine-learned potential, ±0.1 kcal/mol)**

conformer: shape | ΔE (kcal/mol)
1: O1-C2-O3-C4 -1°; C2-O3-C4-C5 80°; O1-C2-C12-C13 -2° | 0.00
2: O1-C2-O3-C4 -1°; C2-O3-C4-C5 78°; O1-C2-C12-C13 177° | 0.35
3: O1-C2-O3-C4 3°; C2-O3-C4-C5 -60°; O1-C2-C12-C13 -175° | 0.86
+++
The article goes on here.
Brothers is unusual for an American film in its willingness to permit complexity. While Sam is in Afghanistan, presumed dead, Tommy and Grace develop an easy affection that tips, just once, into a kiss—it's a confusing moment for the audience, who knows what the characters don't. Gyllenhaal and Portman are attractively sure-footed, here—and while Maguire is particularly unconvincing as a heroic soldier, when he returns from Afghanistan, hollow-eyed and twitchy, it's clear why he was cast. It's an impressive ensemble piece, rounded out by two remarkably non-annoying young actresses (Bailee Madison and Taylor Geare) as Sam and Grace's daughters. Even if Brothers occasionally goes overboard, it's worth bearing with a bit of melodrama for what's otherwise an impressively perceptive film.